Given:
+++
## Ce3Ag4Sn4 polymorphs (computed, machine-learned potential, ±7 kJ/mol)

1) C2/m, 263.8 Å³ per formula unit, energy above the lowest 0.0 kJ/mol; a = 17.075 Å, b = 4.663 Å, c = 7.337 Å, β = 115.4 °
   Ce (0.130, 0.000, 0.632): 6 Ag at 3.29–3.41 Å, 8 Sn at 3.33–3.93 Å, 5 Ce at 4.02–4.66 Å
   Ce (0.500, 0.500, 0.000): 6 Sn at 3.24–3.33 Å, 8 Ag at 3.76–3.80 Å, 6 Ce at 4.17–4.66 Å
   Ag (0.332, 0.000, 0.024): 4 Sn at 2.74–2.87 Å, 3 Ag at 2.83–3.54 Å, 5 Ce at 3.29–3.76 Å
   Ag (0.171, 0.500, 0.365): 4 Sn at 2.75–2.86 Å, 3 Ag at 2.83–3.47 Å, 5 Ce at 3.30–3.80 Å
   Sn (0.284, 0.500, 0.787): 6 Ag at 2.81–2.87 Å, 5 Ce at 3.33–3.93 Å
   Sn (0.499, 0.000, 0.692): 2 Ag at 2.74 Å, 1 Sn at 2.84 Å, 6 Ce at 3.24–3.39 Å

2) Immm, 263.8 Å³ per formula unit, energy above the lowest 0.0 kJ/mol; a = 4.664 Å, b = 7.336 Å, c = 15.421 Å
   Ce (0.500, 0.000, 0.500): 6 Sn at 3.24–3.33 Å, 8 Ag at 3.78 Å, 6 Ce at 4.18–4.66 Å
   Ce (0.000, 0.000, 0.130): 6 Ag at 3.30–3.40 Å, 8 Sn at 3.33–3.90 Å, 5 Ce at 4.02–4.66 Å
   Ag (0.000, 0.193, 0.330): 4 Sn at 2.75–2.86 Å, 3 Ag at 2.83–3.51 Å, 5 Ce at 3.30–3.78 Å
   Sn (0.000, 0.500, 0.216): 6 Ag at 2.82–2.86 Å, 5 Ce at 3.33–3.90 Å
   Sn (0.000, 0.693, 0.500): 2 Ag at 2.75 Å, 1 Sn at 2.84 Å, 6 Ce at 3.24–3.39 Å

* * *

## Ce3Co8Si polymorphs (±8 kJ/mol)

a) P6_3/mmc, 174.0 Å³ per formula unit, energy above the lowest 0.0 kJ/mol
   Ce: 9 Co at 2.82–3.06 Å, 3 Si at 3.01 Å, 10 Ce at 3.21–5.05 Å
   Ce: 18 Co at 2.92–3.20 Å, 8 Ce at 3.21–5.05 Å
   Co: 6 Co at 2.44–2.54 Å, 1 Si at 2.45 Å, 5 Ce at 2.82–3.20 Å
   Co: 9 Co at 2.45–2.92 Å, 3 Ce at 2.92 Å
   Co: 9 Co at 2.44–2.92 Å, 3 Ce at 2.92 Å
   Si: 6 Co at 2.45 Å, 6 Ce at 3.01 Å
b) P6_3/mmc, 172.8 Å³ per formula unit, energy above the lowest 8.3 kJ/mol
   Ce: 12 Co at 2.90–3.04 Å, 10 Ce at 3.14–5.02 Å
   Ce: 15 Co at 2.90–3.15 Å, 3 Si at 2.90 Å, 8 Ce at 3.35–5.02 Å
   Co: 1 Si at 2.38 Å, 6 Co at 2.39–2.54 Å, 5 Ce at 2.90–3.15 Å
   Co: 6 Co at 2.39 Å, 3 Ce at 2.90 Å, 3 Si at 2.90 Å
   Co: 6 Co at 2.51 Å, 6 Ce at 2.96 Å
   Si: 9 Co at 2.38–2.90 Å, 3 Ce at 2.90 Å

* * *

## Ce3Ga polymorphs (±7 meV/atom)

a) Pm-3m, 106.3 Å³ per formula unit, relative energy 20 meV/atom; a = 4.738 Å
   Ce (0.500, 0.500, 0.000): 14 Ce at 3.35–4.74 Å, 4 Ga at 3.35 Å
   Ga (0.000, 0.000, 0.000): 12 Ce at 3.35 Å
b) P6_3/mmc, 105.5 Å³ per formula unit, relative energy 0 meV/atom; a = 6.826 Å, c = 5.229 Å
   Ce (0.180, 0.360, 0.250): 14 Ce at 3.14–4.99 Å, 4 Ga at 3.18–3.42 Å
   Ga (0.333, 0.667, 0.750): 12 Ce at 3.18–3.42 Å

* * *

## Ce3Hf polymorphs

A) Pm-3m, 112.0 Å³ per formula unit, energy above the lowest 14 meV/atom; a = 4.820 Å
   Ce (0.500, 0.000, 0.000): 14 Ce at 3.41–4.82 Å, 4 Hf at 3.41 Å
   Hf (0.500, 0.500, 0.500): 12 Ce at 3.41 Å

B) I4/mmm, 109.8 Å³ per formula unit, energy above the lowest 0 meV/atom; a = 4.757 Å, c = 9.705 Å
   Ce (0.000, 0.500, 0.250): 14 Ce at 3.36–4.85 Å, 4 Hf at 3.40 Å
   Ce (0.000, 0.000, 0.500): 4 Hf at 3.36 Å, 12 Ce at 3.40–4.76 Å
   Hf (0.000, 0.000, 0.000): 12 Ce at 3.36–3.40 Å
+++

Exercise:
Starting at the line with "9.705", write out the rest of the lines further up.

Solution:
B) I4/mmm, 109.8 Å³ per formula unit, energy above the lowest 0 meV/atom; a = 4.757 Å, c = 9.705 Å
   Ce (0.000, 0.500, 0.250): 14 Ce at 3.36–4.85 Å, 4 Hf at 3.40 Å
   Ce (0.000, 0.000, 0.500): 4 Hf at 3.36 Å, 12 Ce at 3.40–4.76 Å
   Hf (0.000, 0.000, 0.000): 12 Ce at 3.36–3.40 Å